14, Sep 2019

I have been working on this book, Return to Buck Mountain, as a sequel to my first book, Tales From Buck Mountain, for several years, and hope to put it to the publisher this year.  For my last column in this series I thought I would leave a bit of it with you first. …

7, Sep 2019

My turkey book is going to press this fall, titled Broken Promises.   Here is part of the introduction. BROKEN PROMISES © 2019 Walt Hampton It is the conundrum of my life, the life-conflict in my heart and my guts that I have to pursue and kill that which I love…

31, Aug 2019
MEAT by Walt Hampton

MEAT © 2019 Walt Hampton *This is a long one, but important to me.  Several years ago a family member ask me to provide some advice for his daughter, who was graduating high school and headed off to college.  This young lady is intelligent and beautiful–but being a ‘middle child’…

24, Aug 2019
FOR THE TABLE by Walt Hampton

FOR THE TABLE © 2019 Walt Hampton Among my favorite pastimes is eating. I make no apologies for it, I am a food junkie.  Here I am talking about home cooking, not restaurant food; and although I have an affinity for the finer things, to be sure, it is the…

17, Aug 2019
PHOTOGRAPHY by Walt Hampton

Next comes a table of results. The page continues afterwards.
=====
Reaction energies between solids at 0 K (computed, machine-learned potential)

CaSe + CdI2 -> CaI2 + CdSe   -7 ± 3 kcal/mol
4 AgCl + ZrS2 -> 2 Ag2S + ZrCl4   -8 ± 6 kcal/mol
3 SrBr2 + Gd2Te3 -> 3 SrTe + 2 GdBr3   31 ± 10 kcal/mol
2 MgS + ZrF4 -> 2 MgF2 + ZrS2   -40 ± 5 kcal/mol
2 RbF + BaI2 -> 2 RbI + BaF2   -37 ± 1.2 kcal/mol
3 Rb2O + Nd2Se3 -> 3 Rb2Se + Nd2O3   -205 ± 10 kcal/mol
=====
Back to the page.

PHOTOGRAPHY © 2019 Walt Hampton *Certainly one of the best ways to remember our Appalachian home is through photography.  During the first 20 years of my writing for the outdoor market I used 35mm film cameras, then suddenly the magazines needed digital images.  Digital is wonderful; honestly I don’t know…

10, Aug 2019
MOTHER’S HANDS by Walt Hampton

MOTHER’S HANDS © 2019 Walt Hampton It would take a few volumes to talk about my mother, her childhood, education and life, and to try to encapsulate her in a column such as this is useless; let me just say that when it comes to mothers, I had a great…

3, Aug 2019

FAVORITE PLACES ©2019 Walt Hampton If you have spent much time on this planet eventually you will accumulate a few locations that stick in the memory, places that for some reason or other strike a chord.  From my own experience I could regale you with stories of Alaska or Wyoming,…

27, Jul 2019
PUBLIC LAND by Walt Hampton

PUBLIC LAND © 2019 Walt Hampton Within Appalachia there are several types of public land, whose access and management is controlled by different agencies, both state and federal.  Even within those parcels of land that fall under one agency there may be land that is controlled by a separate agency;…

20, Jul 2019
LET’S GO TO THE RIVER! by Walt Hampton

LET’S GO TO THE RIVER! © 2019 Walt Hampton A winding, narrow dirt road beside the river leads to the homeplace.  The old house sits on the end of a finger ridge, high and dry above the riverbottom, far enough away to be safe from the seasonal flooding but still…

13, Jul 2019

LAND USE MANAGEMENT: WORKING TOGETHER FOR THE FUTURE © 2019 Walt Hampton   The Appalachian region is a complex amalgamation of high, steep mountain ridges punctuated with small, deep valleys and an amazing abundance of water.  Stretching from Maine to Georgia, as a land form it is unique on the…